How many lines further on contain "structure"?

+++
## Relaxed crystal structure (calculated, ±1.2 kcal/mol per atom)

TbCu5
Space group F-43m (No. 216), 24 atoms in the conventional cell
Cell: a = 7.013 Å
Tb ×4 at 0.0000 0.5000 0.5000; neighbours 16 Cu at 2.91–3.04 Å
Cu ×4 at 0.2500 0.2500 0.7500; neighbours 12 Cu at 2.90 Å, 4 Tb at 3.04 Å
Cu ×16 at 0.1237 0.6237 0.8763; neighbours 9 Cu at 2.45–2.90 Å, 3 Tb at 2.91 Å
Volume 86.2 Å³ per formula unit, formation energy −23 kcal/mol
Same arrangement of atoms: UPt5, DyCu5


## Relaxed crystal structures

### K2HgO2
Space group I4/mmm (No. 139), 10 atoms in the conventional cell
Cell: a = 3.875 Å, c = 13.916 Å
K ×4; neighbours 5 O at 2.63–2.77 Å
Hg ×2; neighbours 2 O at 1.96 Å
O ×4; neighbours 1 Hg at 1.96 Å, 5 K at 2.63–2.77 Å
Volume 104.5 Å³ per formula unit, formation energy -143 kcal/mol

### Mg6HfBi
Space group Amm2 (No. 38), 16 atoms in the conventional cell
Cell: a = 5.108 Å, b = 6.481 Å, c = 10.928 Å
Hf ×2; neighbours 10 Mg at 3.10–3.26 Å, 2 Bi at 3.12 Å
Mg ×4; neighbours 8 Mg at 3.11–3.24 Å, 2 Hf at 3.16 Å, 2 Bi at 3.16–3.19 Å
Mg ×2; neighbours 10 Mg at 3.13–3.19 Å, 2 Bi at 3.24 Å
Mg ×4; neighbours 8 Mg at 3.07–3.41 Å, 2 Hf at 3.10–3.26 Å, 2 Bi at 3.22 Å
Mg ×2; neighbours 10 Mg at 3.15–3.20 Å, 2 Hf at 3.24 Å
Bi ×2; neighbours 2 Hf at 3.12 Å, 10 Mg at 3.16–3.24 Å
Volume 180.9 Å³ per formula unit, formation energy 4 kcal/mol

### Ag2CO3
Space group P2_1/m (No. 11), 12 atoms in the conventional cell
Cell: a = 3.185 Å, b = 9.557 Å, c = 4.811 Å, β = 91.59 °
Ag ×4; neighbours 4 O at 2.20–2.69 Å
C ×2; neighbours 3 O at 1.28–1.30 Å
O ×4; neighbours 1 C at 1.28 Å, 3 Ag at 2.21–2.69 Å
O ×2; neighbours 1 C at 1.30 Å, 2 Ag at 2.20 Å
Volume 73.2 Å³ per formula unit, formation energy -122 kcal/mol

### CaTeO3
Space group P-1 (No. 2), 90 atoms in the conventional cell
Cell: a = 10.369 Å, b = 11.190 Å, c = 13.640 Å, α = 76.90 °, β = 86.41 °, γ = 71.33 °
Ca ×2; neighbours 6 O at 2.29–2.45 Å
Ca ×2; neighbours 6 O at 2.30–2.49 Å
Ca ×2; neighbours 7 O at 2.36–2.89 Å
Ca ×2; neighbours 7 O at 2.31–2.61 Å
Ca ×2; neighbours 6 O at 2.27–2.40 Å
Ca ×2; neighbours 7 O at 2.30–2.55 Å
Ca ×2; neighbours 7 O at 2.35–2.50 Å
Ca ×2; neighbours 7 O at 2.31–2.65 Å
Ca ×2; neighbours 8 O at 2.35–2.88 Å
Te ×2; neighbours 3 O at 1.85–1.87 Å
Te ×2; neighbours 3 O at 1.86–1.89 Å
Te ×2; neighbours 3 O at 1.86–1.88 Å
Te ×2; neighbours 4 O at 1.86–2.43 Å
Te ×2; neighbours 3 O at 1.85 Å
Te ×2; neighbours 3 O at 1.84–1.86 Å
Te ×2; neighbours 3 O at 1.85–1.89 Å
Te ×2; neighbours 3 O at 1.86–1.89 Å
Te ×2; neighbours 3 O at 1.86–1.88 Å
O ×2; neighbours 1 Te at 1.87 Å, 2 Ca at 2.38–2.42 Å
O ×2; neighbours 1 Te at 1.88 Å, 3 Ca at 2.38–2.65 Å
O ×2; neighbours 1 Te at 1.86 Å, 3 Ca at 2.30–2.88 Å
O ×2; neighbours 1 Te at 1.85 Å, 3 Ca at 2.32–2.89 Å
O ×2; neighbours 1 Te at 1.86 Å, 3 Ca at 2.29–2.43 Å
O ×2; neighbours 1 Te at 1.88 Å, 3 Ca at 2.30–2.60 Å
O ×2; neighbours 1 Te at 1.85 Å, 2 Ca at 2.30–2.40 Å
O ×2; neighbours 1 Te at 1.89 Å, 3 Ca at 2.30–2.50 Å
O ×2; neighbours 1 Te at 1.88 Å, 3 Ca at 2.36–2.41 Å
O ×2; neighbours 1 Te at 1.86 Å, 2 Ca at 2.34–2.37 Å
O ×2; neighbours 2 Te at 1.85–2.43 Å
O ×2; neighbours 1 Te at 1.86 Å, 2 Ca at 2.31–2.51 Å
O ×2; neighbours 1 Te at 1.91 Å, 2 Ca at 2.27–2.35 Å
O ×2; neighbours 1 Te at 1.86 Å, 2 Ca at 2.31–2.36 Å
O ×2; neighbours 1 Te at 1.85 Å, 2 Ca at 2.31–2.52 Å
O ×2; neighbours 1 Te at 1.87 Å, 2 Ca at 2.44–2.61 Å
O ×2; neighbours 1 Te at 1.85 Å, 1 Ca at 2.31 Å
O ×2; neighbours 1 Te at 1.84 Å, 1 Ca at 2.35 Å
+++

2